Agile 2023

Nearly three years ago I wrote about my ideas on Agile. Those ideas have evolved a little since then. It’s honestly just getting closer to Extreme Programming (XP).

I’m back to using Kanban at work and I can’t imagine going back to Scrum. At least for the ongoing maintenance combined with feature work I am doing currently.

What do I think now?

Just bin sprint reviews. Opt for just talking to people about what you’re working on. Maybe have a periodic session for knowledge sharing but only present stuff you think will be interesting or useful to other teams. Not just a list of tickets you’ve finished.

Use Just in Time Refinement (JiTR). Create a backlog of stories that are unrefined (with titles and a little sketch of what’s involved or links to documentation). Have a couple of sessions for refinement booked in the diary each week. On the day of refinement decide if you actually need more stories. If you don’t think your stories will last until the next refinement, do some refining. We tried truly JiTR with no scheduled meetings but that made syncing up with Architects and Business Analysts (BAs) really hard.

If you’re finding a refining a story hard because it’s unknown. Do a spike of about two days with the outcome of it a semi refined story ready to take back to refinement. Iterative.

Bin story points. It’s freeing. Instead, favour splitting your stories more than you would normally. We’ve created a few useful heuristics to help you find seams to split along:

  • Can it be split by deployable component? e.g. per pipleline
  • Can validation be split off into a separate story? Probably do that first if you can.
  • Are there individual code changes that can go to production separately? Exercising your release pipeline is good.
  • Can this feature become a walking skeleton first? Essentially no-op the business logic but have the API in place.

Ask yourself “Can I finish this story in about 2 days?”. Sometimes you can’t. Sometimes you’ll need to take on a monumental port or rewrite just to work out how you would have split it in the first place. That’s fine. Remember those seams and do it better the next time. Remember the iterative process of XP?

A real example was a project to move an application running on a a virtual machine as a Windows service (deployed via Octopus Deploy) to ServiceFabric (deployed via Azure Devops). It also included an move from .NET Framework to .NET 6. It took over 200 commits and many many weeks. After finishing it we reflected on what caused us pain. We created a hierarchy of refactorings to apply which could each be deployed to production rather than a big bang release. In effect these are seams which you can split your stories. They are as follows:

  1. Move as many secrets to a secret manager as possible. Pushing them to KeyVault while you’re deploying your Infrastructure as Code.
  2. Move the rest of your config to environment variables. Say goodbye to App.config and their friends.
  3. Now take your code and make it a guest exe in ServiceFabric[0]. This step is fiddly because SF is fiddly by nature.
  4. Now deploy that project via Devops (we have a nice pipleine template).
  5. Do your .NET upgrades.

Our first attempt at doing such a move did all five steps in one ticket. Our hierarchy of refactoring is much less risky and easier to keep in your head. You can still get blocked of course, but it’s a lot more breezy than a big bang release.

So now you’ve binned sprint reviews, a huge backlog, and story points. You’ve got a tight Kanban board with enough work to get you through the week. You can react quickly to changing requirements because you don’t have towers of stories that need re-refining.

Obviously now you should bin sprint planning. Because you’re not doing sprints. Keeping on top of what’s coming up in the longer term is a little harder now. I’m not sure we’ve really nailed that yet. The team lead seems to end up fielding a lot of the messaging from the business which could maybe be done by a Business Analyst or Product Owner.

Now here’s a really spicy take. If the business changes its priorities and you’re going to shelve some upcoming work, delete the story. Resist the urge to keep it. I know it’s hard. I’m still finding it hard, but there’s a strong possibility you’ll never come back to it. In that case you’ve already cleaned your backlog. If you do come back to it weeks or months later, how much do you trust your old refinement? You’ll have lost all the context you had when refining the first time. It’s probably better to just re-refine it if you need it.

Sometimes you’ll have to estimate how long a feature will take. Some call this T-Shirt Sizing. I think it’s more like this meme:


Have a chat with the team. Sketch out the stories as much as you can. Split them using the above. Multiply the number of split stories by Pi to get the number of days. Round up to the nearest week.

Now for some more traditional XP practices I find useful. Pair as much as you can. Randomise the pairs every day if possible. If you’re remote, spin up calls in your team’s General channel so you can flip between them to ask questions. Just like you would in the office. Use a pomodoro timer to swap driver every 30min or so. If you’ve got a particularly gnarly problem or you’ve only got 3 people in, don’t be afraid to mob. This time swap every 20min or so.

Comparing these ideas with my last post is very interesting. Shifting towards a more self organising team and being more iterative. Stripping away the corporate ceremony. Slowly re-deriving XP-like ideas. In some ways looking a little more like a start up while also being the least Greenfield job I’ve ever had[1]. It’s almost like Beck and Cunningham knew what they were talking about eh?

[0] - Now there’s actually a secret additional splitting pattern you can do here. Create a blank ServiceFabric project that goes to production first. Then add your secrets and environment variables, take that to production. Now move over your business logic and work out how to do the switch over.

[1] - It’s also the longest I’ve been at a company. Sticking around to see the consequences of your decisions is a great learning experience.

== Task ==
One line further down contains "O6-C7-C9-C10 79°,0.54". Quote it in full.

== Data ==
<<<
## Conformers, calculated (gas phase, atoms numbered as in the SMILES, hydrogens last, from a machine-learned potential, ±0.4 kJ/mol)

### CSC[C@@H](C)OC(=O)CNC(C)=O

conformer,shape,energy above the lowest (kJ/mol)
1,C1-S2-C3-C4 -68°; S2-C3-C4-C5 -175°; C3-C4-O6-C7 103°; C4-O6-C7-O8 9°; O6-C7-C9-N10 -176°,0.00
2,C1-S2-C3-C4 -68°; S2-C3-C4-C5 -176°; C3-C4-O6-C7 103°; C4-O6-C7-O8 9°; O6-C7-C9-N10 -175°,1.04
3,C1-S2-C3-C4 90°; S2-C3-C4-C5 177°; C3-C4-O6-C7 154°; C4-O6-C7-O8 2°; O6-C7-C9-N10 -179°,4.98
4,C1-S2-C3-C4 -76°; S2-C3-C4-C5 175°; C3-C4-O6-C7 146°; C4-O6-C7-O8 2°; O6-C7-C9-N10 -168°,7.83

### CSC[C@@H](C)OC(=O)Cc1ccco1

conformer,shape,energy above the lowest (kJ/mol)
1,C1-S2-C3-C4 -85°; S2-C3-C4-C5 -57°; C3-C4-O6-C7 152°; C4-O6-C7-O8 0°; O6-C7-C9-C10 27°,0.00
2,C1-S2-C3-C4 80°; S2-C3-C4-C5 76°; C3-C4-O6-C7 81°; C4-O6-C7-O8 5°; O6-C7-C9-C10 58°,0.28
3,C1-S2-C3-C4 -74°; S2-C3-C4-C5 -49°; C3-C4-O6-C7 81°; C4-O6-C7-O8 2°; O6-C7-C9-C10 89°,1.08
4,C1-S2-C3-C4 81°; S2-C3-C4-C5 77°; C3-C4-O6-C7 79°; C4-O6-C7-O8 5°; O6-C7-C9-C10 80°,1.35
5,C1-S2-C3-C4 79°; S2-C3-C4-C5 76°; C3-C4-O6-C7 80°; C4-O6-C7-O8 4°; O6-C7-C9-C10 98°,1.45

### CSC[C@@H](C)OC(=O)Cc1cccs1

conformer,shape,energy above the lowest (kJ/mol)
1,C1-S2-C3-C4 80°; S2-C3-C4-C5 76°; C3-C4-O6-C7 80°; C4-O6-C7-O8 6°; O6-C7-C9-C10 84°,0.00
2,C1-S2-C3-C4 78°; S2-C3-C4-C5 76°; C3-C4-O6-C7 78°; C4-O6-C7-O8 6°; O6-C7-C9-C10 79°,0.54
3,C1-S2-C3-C4 -85°; S2-C3-C4-C5 -53°; C3-C4-O6-C7 80°; C4-O6-C7-O8 -4°; O6-C7-C9-C10 67°,0.64
4,C1-S2-C3-C4 -71°; S2-C3-C4-C5 -45°; C3-C4-O6-C7 80°; C4-O6-C7-O8 2°; O6-C7-C9-C10 88°,0.79
5,C1-S2-C3-C4 -68°; S2-C3-C4-C5 -175°; C3-C4-O6-C7 103°; C4-O6-C7-O8 11°; O6-C7-C9-C10 -165°,1.98

### Cc1ccc(CC(=O)O[C@@H](C)CCC#N)cc1

conformer,shape,energy above the lowest (kJ/mol)
1,C4-C5-C6-C7 -81°; C5-C6-C7-O8 99°; C6-C7-O9-C10 165°; C7-O9-C10-C11 133°; O9-C10-C12-C13 64°,0.00
2,C4-C5-C6-C7 -59°; C5-C6-C7-O8 115°; C6-C7-O9-C10 166°; C7-O9-C10-C11 90°; O9-C10-C12-C13 57°,1.33
3,C4-C5-C6-C7 79°; C5-C6-C7-O8 -95°; C6-C7-O9-C10 -171°; C7-O9-C10-C11 80°; O9-C10-C12-C13 62°,8.43
4,C4-C5-C6-C7 -100°; C5-C6-C7-O8 -96°; C6-C7-O9-C10 -175°; C7-O9-C10-C11 79°; O9-C10-C12-C13 59°,8.53

### Cc1ccc(C[C@@H](C)OC(=O)CC(C)C)cc1

conformer,shape,energy above the lowest (kJ/mol)
1,C4-C5-C6-C7 106°; C5-C6-C7-C8 -179°; C6-C7-O9-C10 147°; C7-O9-C10-O11 4°; O9-C10-C12-C13 59°,0.00
2,C4-C5-C6-C7 73°; C5-C6-C7-C8 68°; C6-C7-O9-C10 82°; C7-O9-C10-O11 0°; O9-C10-C12-C13 153°,4.55
3,C4-C5-C6-C7 76°; C5-C6-C7-C8 68°; C6-C7-O9-C10 81°; C7-O9-C10-O11 2°; O9-C10-C12-C13 67°,5.11
4,C4-C5-C6-C7 -104°; C5-C6-C7-C8 68°; C6-C7-O9-C10 82°; C7-O9-C10-O11 0°; O9-C10-C12-C13 -59°,5.68
5,C4-C5-C6-C7 71°; C5-C6-C7-C8 65°; C6-C7-O9-C10 154°; C7-O9-C10-O11 -2°; O9-C10-C12-C13 140°,7.25
>>>

== Answer ==
2,C1-S2-C3-C4 78°; S2-C3-C4-C5 76°; C3-C4-O6-C7 78°; C4-O6-C7-O8 6°; O6-C7-C9-C10 79°,0.54